Abstract:Privacy-preserving network anomaly detection has become an essential area of research due to growing concerns over the protection of sensitive data. Traditional anomaly de- tection models often prioritize accuracy while neglecting the critical aspect of privacy. In this work, we propose a hybrid ensemble model that incorporates privacy-preserving techniques to address both detection accuracy and data protection. Our model combines the strengths of several machine learning algo- rithms, including K-Nearest Neighbors (KNN), Support Vector Machines (SVM), XGBoost, and Artificial Neural Networks (ANN), to create a robust system capable of identifying network anomalies while ensuring privacy. The proposed approach in- tegrates advanced preprocessing techniques that enhance data quality and address the challenges of small sample sizes and imbalanced datasets. By embedding privacy measures into the model design, our solution offers a significant advancement over existing methods, ensuring both enhanced detection performance and strong privacy safeguards.
Unrelated to the piece above, calculated results:
'''
Vibrations, computed (gas phase, harmonic):

**C[C@H]1CCC(=O)[C@@H](C(C)(C)C)C1, C11H20O**

Frequencies (harmonic, cm-1): 53, 91, 119, 167, 207, 221, 232, 238, 256, 268, 296, 306, 325, 360, 397, 403, 425, 454, 486, 513, 598, 723, 754, 792, 834, 868, 911, 943, 949, 953, 961, 968, 998, 1025, 1039, 1046, 1079, 1088, 1122, 1127, 1162, 1192, 1234, 1249, 1263, 1281, 1288, 1315, 1325, 1340, 1350, 1381, 1392, 1396, 1400, 1405, 1415, 1428, 1480, 1486, 1490, 1495, 1502, 1504, 1507, 1507, 1512, 1520, 1533, 1766, 2982, 2997, 3021, 3024, 3026, 3027, 3030, 3035, 3036, 3077, 3090, 3092, 3097, 3101, 3103, 3111, 3114, 3119, 3144, 3146
Zero-point energy: 183.1 kcal/mol
Entropy at 298.15 K (vibrations below 60 cm^-1 counted as 60): 461.6 J/(mol K)
Rotational constants (GHz): 1.383, 0.696, 0.542

**C1=C(C2CC2)[C@H](C2CC2)CC1, C11H16**

Frequencies (harmonic, cm-1): 53, 80, 91, 122, 168, 204, 266, 305, 342, 368, 486, 561, 585, 662, 770, 789, 815, 821, 834, 836, 874, 887, 912, 927, 930, 960, 991, 1000, 1021, 1047, 1049, 1072, 1077, 1078, 1102, 1129, 1136, 1155, 1168, 1200, 1203, 1216, 1225, 1231, 1243, 1273, 1293, 1322, 1328, 1350, 1427, 1432, 1470, 1472, 1489, 1506, 1514, 1517, 1695, 2971, 3021, 3043, 3077, 3104, 3138, 3141, 3142, 3144, 3147, 3152, 3191, 3224, 3231, 3237, 3244
Zero-point energy: 151.9 kcal/mol
Entropy at 298.15 K (vibrations below 60 cm^-1 counted as 60): 424.7 J/(mol K)
Rotational constants (GHz): 1.335, 1.052, 0.635

* * *

Effects of one substituent (computed, gas phase, 298.15 K, ±2 kJ/mol):

**Bond dissociation enthalpy**

substituent: molecule; product; bond dissociation enthalpy (kJ/mol)
nitroamino: COC(=O)CCN[N+](=O)[O-]; [CH2]C(=O)OC + [CH2]N[N+](=O)[O-]; 347
bromo: COC(=O)CCBr; [CH2]C(=O)OC + [CH2]Br; 358
H: CCC(=O)OC; [CH3] + [CH2]C(=O)OC; 362
dimethylphosphoryl: COC(=O)CCP(C)(C)=O; [CH2]C(=O)OC + [CH2]P(C)(C)=O; 363
fluoromethyl: COC(=O)CCCF; [CH2]C(=O)OC + [CH2]CF; 367

4-methylphenyl: Cc1ccc(CC(CC=O)N(C)C)cc1; Cc1ccc(C[C](CC=O)N(C)C)cc1 + [H]; 378
nitro: CN(C)C(CC=O)C[N+](=O)[O-]; CN(C)[C](CC=O)C[N+](=O)[O-] + [H]; 380
H: CC(CC=O)N(C)C; C[C](CC=O)N(C)C + [H]; 382
acetamido: CC(=O)NCC(CC=O)N(C)C; CC(=O)NC[C](CC=O)N(C)C + [H]; 386
cyano: CN(C)C(CC#N)CC=O; CN(C)[C](CC#N)CC=O + [H]; 389

**Deprotonation enthalpy**

substituent: molecule; product; deprotonation enthalpy (kJ/mol)
nitro: CP(C)(=O)CC(=O)C[N+](=O)[O-]; CP(C)(=O)CC(=O)[CH-][N+](=O)[O-]; 1350
trifluoromethyl: CP(C)(=O)CC(=O)CC(F)(F)F; CP(C)(=O)CC(=O)[CH-]C(F)(F)F; 1414
acetamido: CC(=O)NCC(=O)CP(C)(C)=O; CC(=O)N[CH-]C(=O)CP(C)(C)=O; 1439
benzyl: CP(C)(=O)CC(=O)CCc1ccccc1; CP(C)(=O)CC(=O)[CH-]Cc1ccccc1; 1463
aminomethyl: CP(C)(=O)CC(=O)CCN; CP(C)(=O)CC(=O)[CH-]CN; 1464

* * *

Calculated forces (±9 kJ/mol/nm), one bond to hydrogen stretched or pressed. Atoms in the order of the SMILES, hydrogens last

| molecule | bond | relaxed length (nm) | length (nm) | force on H, away from its neighbour (kJ/mol/nm) | energy above the relaxed shape (kJ/mol) |
| --- | --- | --- | --- | --- | --- |
| C=C[C@@H](CC)OC(=O)Cc1ccc(Cl)cc1 | C4–H21 | 0.1092 | 0.1419 | -4215 | 93.5 |
| C=C/C=C(/CCl)C(=O)OC | C10–H19 | 0.1086 | 0.0955 | 6265 | 36.0 |
| O=[N+]([O-])c1ccc(C/N=C\CO)cc1 | C10–H19 | 0.1089 | 0.1198 | -2553 | 15.5 |
| C=C/C=C(\Oc1ccccc1)C(=O)C(N)=O | N15–H26 | 0.1005 | 0.1306 | -5616 | 114.5 |
| COC/C=C/[C@@H]1C[C@@H]1C(F)F | C6–H19 | 0.1082 | 0.1407 | -4411 | 97.7 |
| N[C@@H](C(=O)NCOc1ccccc1)c1ccco1 | C9–H25 | 0.1081 | 0.1405 | -4640 | 101.3 |
'''
The piece goes on here.
Abstract:Computational paralinguistics (ComParal) aims to develop algorithms and models to automatically detect, analyze, and interpret non-verbal information from speech communication, e. g., emotion, health state, age, and gender. Despite its rapid progress, it heavily depends on sophisticatedly designed models given specific paralinguistic tasks. Thus, the heterogeneity and diversity of ComParal models largely prevent the realistic implementation of ComParal models. Recently, with the advent of acoustic foundation models because of self-supervised learning, developing more generic models that can efficiently perceive a plethora of paralinguistic information has become an active topic in speech processing. However, it lacks a unified evaluation framework for a fair and consistent performance comparison. To bridge this gap, we conduct a large-scale benchmark, namely ParaLBench, which concentrates on standardizing the evaluation process of diverse paralinguistic tasks, including critical aspects of affective computing such as emotion recognition and emotion dimensions prediction, over different acoustic foundation models. This benchmark contains ten datasets with thirteen distinct paralinguistic tasks, covering short-, medium- and long-term characteristics. Each task is carried out on 14 acoustic foundation models under a unified evaluation framework, which allows for an unbiased methodological comparison and offers a grounded reference for the ComParal community. Based on the insights gained from ParaLBench, we also point out potential research directions, i.e., the cross-corpus generalizability, to propel ComParal research in the future. The code associated with this study will be available to foster the transparency and replicability of this work for succeeding researchers.
Abstract:Large Language Models (LLMs) exhibit strong contextual understanding and remarkable multi-task performance. Therefore, researchers have been seeking to integrate LLMs in the broad sense of Spoken Language Understanding (SLU) field. Different from the traditional method of cascading LLMs to process text generated by Automatic Speech Recognition(ASR), new efforts have focused on designing architectures centered around Audio Feature Extraction - Multimodal Information Fusion - LLM Inference(Speech LLMs). This approach enables richer audio feature extraction while simultaneously facilitating end-to-end fusion of audio and text modalities, thereby achieving deeper understanding and reasoning from audio data. This paper elucidates the development of Speech LLMs, offering an in-depth analysis of system architectures and training strategies. Through extensive research and a series of targeted experiments, the paper assesses Speech LLMs' advancements in Rich Audio Transcription and its potential for Cross-task Integration within the SLU field. Additionally, it indicates key challenges uncovered through experimentation, such as the Dormancy of LLMs under certain conditions. The paper further delves into the training strategies for Speech LLMs, proposing potential solutions based on these findings, and offering valuable insights and references for future research in this domain, as well as LLM applications in multimodal contexts.
Abstract:Epileptic seizures cause abnormal brain activity, and their unpredictability can lead to accidents, underscoring the need for long-term seizure prediction. Although seizures can be predicted by analyzing electroencephalogram (EEG) signals, existing methods often require too many electrode channels or larger models, limiting mobile usability. This paper introduces a SlimSeiz framework that utilizes adaptive channel selection with a lightweight neural network model. SlimSeiz operates in two states: the first stage selects the optimal channel set for seizure prediction using machine learning algorithms, and the second stage employs a lightweight neural network based on convolution and Mamba for prediction. On the Children's Hospital Boston-MIT (CHB-MIT) EEG dataset, SlimSeiz can reduce channels from 22 to 8 while achieving a satisfactory result of 94.8% accuracy, 95.5% sensitivity, and 94.0% specificity with only 21.2K model parameters, matching or outperforming larger models' performance. We also validate SlimSeiz on a new EEG dataset, SRH-LEI, collected from Shanghai Renji Hospital, demonstrating its effectiveness across different patients. The code and SRH-LEI dataset are available at https://github.com/guoruilu/SlimSeiz.
The page is interrupted here by a table of results:
=====
**Acidities (calculated, gas phase, 298.15 K, machine-learned potential, ±0.02 eV)**

C#CCN=CCC(C)C

ion formed	atom	deprotonation enthalpy (eV)
[C-]#CCN=CCC(C)C	C	16.134

C=CCC(N)CO

ion formed	atom	deprotonation enthalpy (eV)
C=CCC(N)C[O-]	O	16.028
C=CCC([NH-])CO	N	16.425

NC1=CC1C(F)(F)F

ion formed	atom	deprotonation enthalpy (eV)
[NH-]C1=CC1C(F)(F)F	N	15.372

CC#CC(C)C#N

ion formed	atom	deprotonation enthalpy (eV)
CC#C[C-](C)C#N	C	15.529


Geometry (calculated, isolated molecules, Å, at the energy minimum)

26
C10H11F3N2
H 0.6833 -0.9367 3.4491
H 1.3482 2.0172 -0.2385
H 2.4149 0.6374 -0.5096
F -0.2696 0.8618 -4.3066
H 1.6230 -1.5159 1.2559
N -1.5737 0.3960 3.8852
C 0.5965 -1.0349 -1.2171
C -1.7355 0.3488 1.4642
C 0.6752 -0.9942 1.3050
C 0.1464 -0.6708 2.5477
N 1.1637 1.2219 -2.1458
H -2.5702 0.5345 3.9015
C -1.0691 0.0069 2.6428
H -2.6770 0.8801 1.5181
C -0.2503 -0.1498 -3.4610
H 0.0555 -1.8827 -1.6381
C -1.2001 0.0178 0.2277
H 1.6298 -1.3611 -1.0837
C 0.0149 -0.6588 0.1265
C 1.9742 1.5181 -0.9790
C 0.5799 0.1018 -2.2172
H -1.2735 -0.1813 4.6526
H -1.7401 0.2929 -0.6689
H 2.7625 2.2044 -1.2751
F -1.5228 -0.4259 -3.1207
F 0.2138 -1.2275 -4.1151

Structure: C/N=C(\Cc1ccc(N)cc1)C(F)(F)F

29
C10H14N2O2S
O 0.4756 1.2694 2.8623
C 1.3267 -0.4511 1.1046
C -1.2969 0.7218 0.0454
H -2.5214 -1.3675 -2.9548
H -3.9403 1.9216 -2.6370
C -2.1391 1.2920 -0.8973
H -2.4455 2.3247 -0.7896
H 1.6725 -1.8169 -1.0507
H 3.0200 1.9048 1.8592
C 0.0368 -1.2234 0.9527
H 0.2838 -2.2464 0.6626
C -2.5957 0.5493 -1.9891
H -0.9609 1.3111 0.8894
H -3.9672 0.4934 -3.4821
C -1.3354 -1.3398 -1.1668
S 1.5277 0.3007 2.7165
C -0.8814 -0.6049 -0.0763
H 1.5294 -0.1740 -1.6793
N -3.3955 1.1430 -2.9684
H 3.1864 1.5928 3.6165
C 2.1385 -0.8303 -1.0570
C 3.0695 1.1455 2.6317
H 3.1302 -0.9026 -1.4933
H -1.0271 -2.3716 -1.2834
N 2.2565 -0.2499 0.2725
H -0.4544 -1.2796 1.9250
C -2.1823 -0.7768 -2.1135
O 1.6302 -0.7661 3.6709
H 3.8594 0.4306 2.4295

Structure: C/N=C(\Cc1ccc(N)cc1)S(C)(=O)=O

27
C10H14N2S
H 2.3255 -0.8483 1.3410
C 0.5278 2.3542 0.7683
C -1.2292 0.9056 1.3216
C 0.3905 -0.7983 0.4210
N 2.3750 -2.2834 -2.9893
C -3.6980 2.0452 1.0173
C 0.3404 -1.5684 -1.8752
C -0.3069 -1.0620 -0.7578
C 1.7119 -1.8303 -1.8450
C 1.7583 -1.0531 0.4414
H -3.4093 2.2987 0.0018
H -0.9141 -1.0521 2.1092
H 3.4819 -1.7466 -0.6322
H -3.3915 2.8431 1.6868
H -0.2186 -1.7593 -2.7824
H -1.3710 -0.8662 -0.8039
S -2.9318 0.4991 1.5069
H 0.4167 0.0557 2.3811
H 0.6696 3.4306 0.8160
C -0.3204 -0.2634 1.6420
N -0.8880 2.0652 0.9335
H 1.7876 -2.7918 -3.6290
H 3.2240 -2.7894 -2.7989
H -4.7719 1.8877 1.0803
H 0.8658 2.0060 -0.2093
C 2.4158 -1.5630 -0.6713
H 1.1599 1.8846 1.5261

Structure: C/N=C(\Cc1ccc(N)cc1)SC


## Molecules in contact, calculated (gas phase, best geometry found, against the relaxed molecules far apart, ±0.4 kJ/mol)

{"pair": "O=C1C[C@@H](F)N1 with CBr (bromomethane)", "interaction_energy_kj_per_mol": -24, "closest_contact": "O···H 2.29 Å"}
{"pair": "C=C/C=C/N with O (water)", "interaction_energy_kj_per_mol": -22, "closest_contact": "N···H 2.03 Å"}
{"pair": "[O-][N+]#C[C@@H]1CO1 with C1CO1 (ethylene oxide)", "interaction_energy_kj_per_mol": -26, "closest_contact": "H···O 2.32 Å"}
{"pair": "CC(C)BC[SiH3] with c1ccoc1 (furan)", "interaction_energy_kj_per_mol": -11, "closest_contact": "H···H 2.55 Å"}
{"pair": "COCN(C)C with CF (fluoromethane)", "interaction_energy_kj_per_mol": -14, "closest_contact": "O···H 2.45 Å"}
=====
The page goes on here.
Abstract:Recent advances in generative AI technologies like large language models have boosted the incorporation of AI assistance in writing workflows, leading to the rise of a new paradigm of human-AI co-creation in writing. To understand how people perceive writings that are produced under this paradigm, in this paper, we conduct an experimental study to understand whether and how the disclosure of the level and type of AI assistance in the writing process would affect people's perceptions of the writing on various aspects, including their evaluation on the quality of the writing and their ranking of different writings. Our results suggest that disclosing the AI assistance in the writing process, especially if AI has provided assistance in generating new content, decreases the average quality ratings for both argumentative essays and creative stories. This decrease in the average quality ratings often comes with an increased level of variations in different individuals' quality evaluations of the same writing. Indeed, factors such as an individual's writing confidence and familiarity with AI writing assistants are shown to moderate the impact of AI assistance disclosure on their writing quality evaluations. We also find that disclosing the use of AI assistance may significantly reduce the proportion of writings produced with AI's content generation assistance among the top-ranked writings.
Pasted in at this point: numbers from a calculation
<<<
Reaction enthalpies from bond strengths, computed (isolated molecules, 298.15 K, bond dissociation enthalpies in kcal/mol, ±0.6 kcal/mol)

CCC(C)(C)Cc1ccccc1 + water (O) -> CC(C)(CCO)Cc1ccccc1 + hydrogen ([H][H]); broken C-H in CCC(C)(C)Cc1ccccc1 100.6, O-H in water (O) 118.6; formed C-O in CC(C)(CCO)Cc1ccccc1 92.6, H-H in hydrogen ([H][H]) 104.1; ΔH 219.2 - 196.7 = 22.5 kcal/mol
>>>
Abstract:This study investigates the computational processing of euphemisms, a universal linguistic phenomenon, across multiple languages. We train a multilingual transformer model (XLM-RoBERTa) to disambiguate potentially euphemistic terms (PETs) in multilingual and cross-lingual settings. In line with current trends, we demonstrate that zero-shot learning across languages takes place. We also show cases where multilingual models perform better on the task compared to monolingual models by a statistically significant margin, indicating that multilingual data presents additional opportunities for models to learn about cross-lingual, computational properties of euphemisms. In a follow-up analysis, we focus on universal euphemistic "categories" such as death and bodily functions among others. We test to see whether cross-lingual data of the same domain is more important than within-language data of other domains to further understand the nature of the cross-lingual transfer.
Abstract:Federated learning effectively addresses issues such as data privacy by collaborating across participating devices to train global models. However, factors such as network topology and device computing power can affect its training or communication process in complex network environments. A new network architecture and paradigm with computing-measurable, perceptible, distributable, dispatchable, and manageable capabilities, computing and network convergence (CNC) of 6G networks can effectively support federated learning training and improve its communication efficiency. By guiding the participating devices' training in federated learning based on business requirements, resource load, network conditions, and arithmetic power of devices, CNC can reach this goal. In this paper, to improve the communication efficiency of federated learning in complex networks, we study the communication efficiency optimization of federated learning for computing and network convergence of 6G networks, methods that gives decisions on its training process for different network conditions and arithmetic power of participating devices in federated learning. The experiments address two architectures that exist for devices in federated learning and arrange devices to participate in training based on arithmetic power while achieving optimization of communication efficiency in the process of transferring model parameters. The results show that the method we proposed can (1) cope well with complex network situations (2) effectively balance the delay distribution of participating devices for local training (3) improve the communication efficiency during the transfer of model parameters (4) improve the resource utilization in the network.
Abstract:Transformers have been shown to work well for the task of English euphemism disambiguation, in which a potentially euphemistic term (PET) is classified as euphemistic or non-euphemistic in a particular context. In this study, we expand on the task in two ways. First, we annotate PETs for vagueness, a linguistic property associated with euphemisms, and find that transformers are generally better at classifying vague PETs, suggesting linguistic differences in the data that impact performance. Second, we present novel euphemism corpora in three different languages: Yoruba, Spanish, and Mandarin Chinese. We perform euphemism disambiguation experiments in each language using multilingual transformer models mBERT and XLM-RoBERTa, establishing preliminary results from which to launch future work.
Abstract:Africa has over 2000 indigenous languages but they are under-represented in NLP research due to lack of datasets. In recent years, there have been progress in developing labeled corpora for African languages. However, they are often available in a single domain and may not generalize to other domains. In this paper, we focus on the task of sentiment classification for cross domain adaptation. We create a new dataset, NollySenti - based on the Nollywood movie reviews for five languages widely spoken in Nigeria (English, Hausa, Igbo, Nigerian-Pidgin, and Yoruba. We provide an extensive empirical evaluation using classical machine learning methods and pre-trained language models. Leveraging transfer learning, we compare the performance of cross-domain adaptation from Twitter domain, and cross-lingual adaptation from English language. Our evaluation shows that transfer from English in the same target domain leads to more than 5% improvement in accuracy compared to transfer from Twitter in the same language. To further mitigate the domain difference, we leverage machine translation (MT) from English to other Nigerian languages, which leads to a further improvement of 7% over cross-lingual evaluation. While MT to low-resource languages are often of low quality, through human evaluation, we show that most of the translated sentences preserve the sentiment of the original English reviews.
Abstract:This paper presents The Shared Task on Euphemism Detection for the Third Workshop on Figurative Language Processing (FigLang 2022) held in conjunction with EMNLP 2022. Participants were invited to investigate the euphemism detection task: given input text, identify whether it contains a euphemism. The input data is a corpus of sentences containing potentially euphemistic terms (PETs) collected from the GloWbE corpus (Davies and Fuchs, 2015), and are human-annotated as containing either a euphemistic or literal usage of a PET. In this paper, we present the results and analyze the common themes, methods and findings of the participating teams